=====
Computed positions (Å), molecules relaxed and distorted. Atoms in the order of the SMILES, hydrogens last

C=CC/C=C\C=N/OC(F)(F)F

Relaxed:
atom x y z
C1 -0.665 2.491 -1.948
C2 0.549 2.044 -2.264
C3 1.074 0.664 -1.964
C4 0.014 -0.304 -1.546
C5 -0.232 -0.744 -0.302
C6 0.509 -0.293 0.862
N7 0.388 -0.692 2.075
O8 -0.603 -1.709 2.159
C9 -0.700 -2.109 3.455
F10 -1.075 -1.127 4.262
F11 0.437 -2.606 3.920
F12 -1.622 -3.057 3.481
H13 -1.386 1.866 -1.440
H14 -0.962 3.501 -2.190
H15 1.244 2.706 -2.767
H16 1.866 0.739 -1.218
H17 1.556 0.277 -2.865
H18 -0.625 -0.671 -2.339
H19 -1.023 -1.459 -0.136
H20 1.254 0.484 0.766

1.200 eV higher:
atom x y z
C1 -0.652 2.464 -1.938
C2 0.543 2.121 -2.288
C3 1.050 0.647 -1.970
C4 0.008 -0.296 -1.557
C5 -0.252 -0.707 -0.285
C6 0.522 -0.381 0.890
N7 0.369 -0.725 2.041
O8 -0.667 -1.707 2.119
C9 -0.724 -2.140 3.398
F10 -1.074 -1.131 4.220
F11 0.442 -2.631 3.843
F12 -1.645 -3.028 3.512
H13 -1.349 1.931 -1.417
H14 -0.932 3.550 -2.257
H15 1.235 2.680 -2.726
H16 1.934 0.749 -1.210
H17 1.624 0.293 -2.783
H18 -0.620 -0.669 -2.353
H19 -1.024 -1.337 -0.101
H20 1.245 0.470 0.797

C=C[C@H](CC(=O)O)O/C=C\c1ccc(C)cc1

Relaxed:
atom x y z
C1 1.119 -4.460 1.779
C2 0.252 -3.481 1.529
C3 0.484 -2.060 1.934
C4 -0.571 -1.563 2.907
C5 -0.257 -0.142 3.303
O6 0.787 0.214 3.779
O7 -1.282 0.697 3.066
O8 0.377 -1.179 0.809
C9 1.398 -1.262 -0.086
C10 1.518 -0.450 -1.144
C11 0.657 0.650 -1.572
C12 1.005 1.347 -2.733
C13 0.236 2.406 -3.201
C14 -0.913 2.809 -2.525
C15 -1.760 3.943 -3.028
C16 -1.262 2.115 -1.366
C17 -0.501 1.058 -0.891
H18 2.054 -4.262 2.286
H19 0.916 -5.481 1.488
H20 -0.680 -3.680 1.013
H21 1.473 -1.948 2.385
H22 -1.557 -1.624 2.453
H23 -0.550 -2.178 3.806
H24 -0.979 1.575 3.334
H25 2.123 -2.044 0.102
H26 2.382 -0.646 -1.766
H27 1.895 1.056 -3.275
H28 0.536 2.925 -4.102
H29 -2.726 3.580 -3.381
H30 -1.273 4.459 -3.853
H31 -1.952 4.668 -2.239
H32 -2.151 2.410 -0.820
H33 -0.801 0.547 0.010

1.910 eV higher:
atom x y z
C1 1.119 -4.460 1.779
C2 0.252 -3.481 1.529
C3 0.484 -2.060 1.934
C4 -0.571 -1.563 2.907
C5 -0.257 -0.142 3.303
O6 0.787 0.214 3.779
O7 -1.282 0.697 3.066
O8 0.377 -1.179 0.809
C9 1.398 -1.262 -0.086
C10 1.518 -0.450 -1.144
C11 0.657 0.650 -1.572
C12 1.005 1.347 -2.733
C13 0.236 2.406 -3.201
C14 -1.143 2.888 -2.391
C15 -1.760 3.943 -3.028
C16 -1.262 2.115 -1.366
C17 -0.501 1.058 -0.891
H18 2.054 -4.262 2.286
H19 0.916 -5.481 1.488
H20 -0.680 -3.680 1.013
H21 1.473 -1.948 2.385
H22 -1.557 -1.624 2.453
H23 -0.550 -2.178 3.806
H24 -0.979 1.575 3.334
H25 2.123 -2.044 0.102
H26 2.382 -0.646 -1.766
H27 1.895 1.056 -3.275
H28 0.536 2.925 -4.102
H29 -2.726 3.580 -3.381
H30 -1.273 4.459 -3.853
H31 -1.952 4.668 -2.239
H32 -2.151 2.410 -0.820
H33 -0.801 0.547 0.010

CCC/C(=N\O)c1cccs1

0.307 eV higher:
atom x y z
C1 1.993 -1.283 -2.104
C2 0.665 -0.845 -1.484
C3 0.776 0.482 -0.831
C4 -0.545 0.935 -0.199
N5 -1.450 1.569 -0.862
O6 -1.031 1.878 -2.129
C7 -0.872 0.514 1.140
C8 -0.143 -0.192 2.057
C9 -0.783 -0.425 3.241
C10 -2.025 0.153 3.310
S11 -2.400 0.985 1.845
H12 2.742 -1.319 -1.332
H13 2.375 -0.570 -2.831
H14 1.920 -2.227 -2.603
H15 -0.107 -0.768 -2.289
H16 0.342 -1.589 -0.795
H17 1.074 1.256 -1.502
H18 1.512 0.446 0.018
H19 -1.788 2.402 -2.522
H20 0.838 -0.627 1.822
H21 -0.368 -0.973 4.069
H22 -2.724 0.172 4.115

Relaxed:
atom x y z
C1 1.999 -1.277 -2.108
C2 0.666 -0.845 -1.518
C3 0.775 0.502 -0.799
C4 -0.541 0.924 -0.218
N5 -1.439 1.582 -0.860
O6 -1.027 1.880 -2.166
C7 -0.891 0.537 1.145
C8 -0.146 -0.216 2.019
=====

Count the lines further up that hold "H14"?

3

One of the more perplexing challenges facing us as advisors is helping clients regain equilibrium after a financial upheaval. Usually this turmoil is caused by sagging investment portfolios, though sudden wealth can trigger as much angst and misery as a staggering loss.

Stories of people who suffer personal tragedies or are penniless within a year after winning the lottery are commonplace. Their euphoria quickly turns to confusion and distress when their privacy is invaded by an endless procession of long-lost relatives, schemers and freeloaders. Their personal history becomes a public narrative for the media. They can't sleep, can't control anything. They become depressed and solitary. It all happens so quickly that the emotional trauma simply overwhelms many of them.  

They need to escape. The money now feels like a curse. So they find a way to get rid of it, often self-destructively. They desperately need to get back some normalcy, but how?

It's not only lottery winners who have this problem. This type of behavior can occur after any big financial windfall: an inheritance, proceeds from the sale of a business or even a big promotion with a significant income boost. All of these things can create unexpected emotional turmoil. Maybe people are cashing in a 401(k) and for the first time must think about what to do with a large sum of money. But their fear of losing some or all of it by making hasty financial decisions can make them paralytic.

A different but equally complex issue is what happens to those people who quickly lose a lot of money, perhaps those who lost a great deal of their accumulated wealth in the past year because of bad investments or the failing economy. These people also face a new and frightening reality.

Whether it's caused by a boon or a bust, people's fear of the unknown can be debilitating. Sudden wealth or loss jolts their mind-set. It causes unexpected stress and makes it difficult to think rationally. As a result, people's decisions tend to be rushed and the outcomes of those decisions poor. Even innately confident people discover they no longer trust their own judgment when confronted with momentous decisions they've never had to make before.

Remember when you were a child and dreamed there was a monster hiding under your bed? That's how people in financial transition feel. The unknown becomes a monster under their bed and they don't know how to deal with it. They don't realize there is a process to help them understand it, measure it and get through it. All they know is they feel terrible and their monster keeps getting bigger and more frightening. They need to find normalcy-a new, post-transition normalcy.

My first discovery of a process to help clients facing these situations came through an association with Susan Bradley, founder of the Sudden Money Institute. She was one of the first financial professionals to recognize the impact of sudden wealth. It was shortly after I began to apply the principles she advocated that I discovered they were also useful in helping clients who had suffered a sudden financial loss.   

Managing financial transitions for these clients calls for a structured process that helps them manage change, not just circumstances. People in transition must be able to recognize what it is they fear, what they can control, how to prioritize their problems, how to find normalcy and how to adjust to a new reality. They need a process they can believe in so they can find peace, one that helps them escape the world of imaginary monsters and return to rationality and a realistic level of optimism regarding their future.

This can be difficult, especially when there is lots of pessimism. People can be seriously thrown out of balance by their environment or the influence of those they come into frequent contact with-friends, family and co-workers who distort their worldview. A person can continuously hear so much pessimism from others around her that she becomes convinced, whatever her plan may be, that it can't possibly be working.

The first step in the process is to reduce anxiety and lessen the person's fear of making mistakes. It's fascinating that often when I sit down with clients and objectively review their plans, I find in many cases that they remain solidly on track to reach their goals. Most of the time, when we accurately measure these things together, the clients discover that they are better off than they thought, the sky is not falling on them, and they are not doomed to financial ruin, despite what they have been led to believe by others.

This first step promotes clarity and increased confidence so the situation can be assessed and my client and I can together begin to resolve the issues causing the anxiety. As an advisor and advocate, my value in this collaboration is to help decrease the clients' fear: fear of financial loss, fear of making mistakes, fear of change or simply their fear of an unknown future. At the same time, I can provide value by increasing opportunities, by letting the clients know that they can win the game, by providing the tools necessary to play and by offering directions on how to use those tools.

This process might be compared to how medical triage is employed in a hospital emergency area. When an accident victim or injured person arrives, the staff is trained to quickly assess what damage has occurred, what is the most critical injury and what needs to be done first. Of course, all this information and training is of little value unless the staff has ready access to the medicine and equipment needed to carry out the treatment.

The process of helping someone who has suffered a sudden financial change is very similar. Call it financial triage. As an advocate, you have to first sort through all the issues that are afflicting the person, determine what is critical and what can be controlled. Too often, things get so bad so fast that the person tries to deal with everything, but instead becomes paralyzed and gets nothing done. So the process typically involves helping the person calm down and recover his ability to think rationally, perhaps by creating a temporary "no-decision zone." Once he's reached a level of composure, I can help him address the various issues systematically, starting with short-term, high-impact issues that can be controlled.

This step is vital because it re-establishes some normalcy, promotes sound decision-making and helps keep the sudden financial change from becoming an economic catastrophe. It also shifts the individual's center of influence away from friends, co-workers and the self-serving mass media. It provides an environment of clarity and reassurance where a person can make rational judgments and decisions.    

Obviously, a high level of trust must exist or be created between the advisor and the afflicted client. Trust requires time and patience from both parties. Before the healing can begin, the person has to be willing to openly describe his feelings about what has happened and his fears about what might happen to him as a result. Once these fears have been vocalized, the advisor can help the person determine which ones are real and which only perceived, which are the most immediate or threatening and which can be controlled and managed.

Those advisors who prepare their clients for any sudden financial impact, either positive or negative, are in a better position to help clients. Similarly, clients should have a close working relationship in place with an advisor they trust. When an individual's emotional equilibrium swings out of balance, or when an event of significant financial impact occurs-and these things happen to everyone at one point or another-then the healing process should begin without delay and the normalcy should be restored.